Last Updated on October 10, 2014 by Editor
Life wasn’t being kind to Nancy Graniti earlier this year.
+++
# Relaxed crystal structure (computed, machine-learned potential, ±3 kJ/mol per atom)

TiNb3Cl7O2
Space group Cc (No. 9), 104 atoms in the conventional cell
Cell: a = 12.659 Å, b = 14.516 Å, c = 12.592 Å, β = 95.32 °
Ti ×4; neighbours 2 O at 1.87–1.95 Å, 4 Cl at 2.41–2.55 Å
Ti ×4; neighbours 2 O at 1.99 Å, 4 Cl at 2.41–2.46 Å
Nb ×4; neighbours 1 O at 1.96 Å, 4 Cl at 2.41–2.60 Å, 1 Nb at 2.81 Å
Nb ×4; neighbours 1 O at 2.01 Å, 4 Cl at 2.42–2.60 Å, 1 Nb at 2.80 Å
Nb ×4; neighbours 2 O at 2.01–2.05 Å, 3 Cl at 2.46–2.62 Å, 2 Nb at 2.81 Å
Nb ×4; neighbours 2 O at 2.04 Å, 3 Cl at 2.46–2.62 Å, 2 Nb at 2.80–2.84 Å
Nb ×4; neighbours 1 O at 2.00 Å, 4 Cl at 2.41–2.59 Å, 1 Nb at 2.84 Å
Nb ×4; neighbours 1 O at 2.01 Å, 4 Cl at 2.42–2.60 Å, 1 Nb at 2.81 Å
Cl ×4; neighbours 2 Nb at 2.43 Å
Cl ×4; neighbours 2 Nb at 2.59 Å
Cl ×4; neighbours 2 Nb at 2.41 Å
Cl ×4; neighbours 2 Nb at 2.46–2.48 Å
Cl ×4; neighbours 2 Ti at 2.46–2.55 Å, 1 Nb at 2.62 Å
Cl ×4; neighbours 2 Nb at 2.46–2.48 Å
Cl ×4; neighbours 2 Nb at 2.46–2.48 Å
Cl ×4; neighbours 2 Nb at 2.46–2.48 Å
Cl ×4; neighbours 2 Ti at 2.41–2.44 Å
Cl ×4; neighbours 2 Nb at 2.60 Å
Cl ×4; neighbours 2 Ti at 2.41 Å
Cl ×4; neighbours 2 Nb at 2.43 Å
Cl ×4; neighbours 2 Nb at 2.41 Å
Cl ×4; neighbours 2 Ti at 2.45–2.52 Å, 1 Nb at 2.62 Å
O ×4; neighbours 1 Ti at 2.00 Å, 2 Nb at 2.01–2.04 Å
O ×4; neighbours 1 Ti at 1.95 Å, 2 Nb at 1.96–2.01 Å
O ×4; neighbours 1 Ti at 1.87 Å, 2 Nb at 2.00–2.05 Å
O ×4; neighbours 1 Ti at 1.99 Å, 2 Nb at 2.01–2.05 Å
Volume 288.0 Å³ per formula unit, formation energy -2399 kJ/mol
+++
(end of the data)
“I was going through a difficult time with a personal loss when suddenly there was an unexpected illness in the family,” Nancy said. “I felt like everything was closing in on me.”
Next comes a data listing. The article continues afterwards.
+++
## Crystal structure (computed, ±0.05 eV per atom)

ZnSnP2
Space group P-4m2 (No. 115), 4 atoms in the conventional cell
Cell: a = 3.989 Å, c = 5.627 Å
Zn ×1; neighbours 4 P at 2.38 Å
Sn ×1; neighbours 4 P at 2.51 Å
P ×2; neighbours 2 Zn at 2.38 Å, 2 Sn at 2.51 Å
Volume 89.5 Å³ per formula unit, formation energy -1.04 eV per formula unit
Same arrangement of atoms: CdHgSe2, Ga2BiAs, CaCoSe2, AlInSb2


## Relaxed crystal structure (calculated, from a machine-learned potential, ±0.03 eV/atom)

Li2FeBO4
Space group Pna2_1 (No. 33), 32 atoms in the conventional cell
Cell: a = 9.962 Å, b = 4.838 Å, c = 6.072 Å
Li ×4 at 0.5843 0.1760 0.8683; neighbours 4 O at 1.90–2.02 Å
Li ×4 at 0.6560 0.6752 0.1164; neighbours 4 O at 1.88–2.00 Å
Fe ×4 at 0.6602 0.6730 0.6195; neighbours 4 O at 1.85–1.89 Å
B ×4 at 0.5916 0.1730 0.3672; neighbours 4 O at 1.48 Å
O ×4 at 0.5541 0.7642 0.8612; neighbours 1 B at 1.48 Å, 1 Fe at 1.86 Å, 2 Li at 1.90–2.02 Å
O ×4 at 0.6052 0.8666 0.3731; neighbours 1 B at 1.49 Å, 1 Fe at 1.85 Å, 2 Li at 1.88–1.90 Å
O ×4 at 0.6530 0.2888 0.5704; neighbours 1 B at 1.49 Å, 1 Fe at 1.88 Å, 2 Li at 2.00 Å
O ×4 at 0.6591 0.2775 0.1660; neighbours 1 B at 1.48 Å, 1 Fe at 1.89 Å, 2 Li at 1.95–2.02 Å
Volume 73.2 Å³ per formula unit, formation energy -2.277 eV/atom
+++
So, she decided in July to return to the place of her birth – Italy.
Nancy came to the United States in 1956 on the infamous Andrea Doria, which sank on its next voyage.
“The decision to go to Italy was unexpected and unplanned,” she said. “I decided to visit my sister and family, which turned out to be the best medicine of all. No medicine or therapy can do what a loving and caring family can.”
What also turned out to be the right prescription was a chance meeting Pope Francis.
This wasn’t the first time Nancy, 66, has seen a pope. From a distance she saw Pope Paul VI and Pope John Paul II.
Pasted in at this point: calculated results
____________
# Bond lengths by coordination number (computed, from a machine-learned potential)

| bond | neighbours | average length, median (Å) | average length, middle 80% (Å) | crystals | example |
| --- | --- | --- | --- | --- | --- |
| Sb–F | 3 | 1.95 | 1.94–2.00 | 34 | Sb3NF10 |
| Sb–F | 4 | 2.03 | 1.99–2.07 | 21 | K4SnSb2F14 |
| Sb–F | 5 | 2.04 | 2.01–2.11 | 34 | K2SbF5 |
| Sb–F | 6 | 1.90 | 1.88–2.16 | 257 | AuXe2Sb2F12 |


| bond | neighbours | average length, median (Å) | average length, middle 80% (Å) | crystals | example |
| --- | --- | --- | --- | --- | --- |
| V(III)–F | 6 | 1.93 | 1.92–1.95 | 111 | Li3VF6 |
| V(III)–F | 7 | 2.00 | 1.98–2.01 | 5 | Li2VF5 |


| bond | neighbours | average length, median (Å) | average length, middle 80% (Å) | crystals | example |
| --- | --- | --- | --- | --- | --- |
| Y(III)–Cl | 6 | 2.61 | 2.59–2.63 | 35 | K2NaYCl6 |
| Y(III)–Cl | 7 | 2.72 | 2.70–2.75 | 10 | Ba3Y2Cl12 |
____________
The piece goes on here.
This was different. She got to talk with Francis and kiss his hand.
“I wanted to just spend time with my sister and family, but she insisted that we needed to do a pilgrimage, but none were available because of the timing,” Nancy said. “I suggested we go to Rome and who knows, we might be able to see Pope Francis.”
Nancy said her niece called the Vatican to make arrangements to have an audience with the pontiff but was told that no tickets were needed because he would be in St. Peter’s Square that day.
“Every Wednesday, the pope holds an audience in a large hall called Aula Paulo Sesto,” she explained. “It holds about 3,000 visitors from all over the world. That is where I was able to see Pope John Paul II.
When they arrived that morning, however, there was hardly anyone in St. Peter’s Square.
“For a minute, we thought plans changed and that he would not appear,” Nancy said. “Instead, when we went to the other side of the basilica there were hundreds already in line. Because of the hot weather they decided to move it inside.
“We waited in line for hours not knowing if we would be able to go inside,” she said. “We managed to make it in the aula. Our seats were about 30 aisles from the main stage where His Holiness would be.
What happened next, Nancy said, still is a blur.
“My niece went to ask one of the ushers a question and he just told her the Argentinians keep moving,” she said. “That is when she came and said, ‘Just follow me.’ and, of course, we did. We found ourselves about five rows back and in the section of the Argentina Bacio Mano group.”
Somehow, Nancy, her sister and niece ended up in a line of Argentinians – from Pope Francis’ native country.
“My sister and I along with my niece just looked at each other still not believing where we were and in a matter of hours we would be face to face with Pope Francis,” she said. “As we saw him make his way through crowds from St. Peter’s Square to inside the aula, we’re still not really believing all this was happening.
“Emotion flooded through my mind, along with tears and shock, and when he finally approached me all I remember saying is, ‘May I kiss your hand,” which I did, then I remember touching his shoulder as he approached my sister and that is when I plainly said, ‘By the way, I bring greetings from Utica, New York.’ He turned and gave a big smile and looked confused as if to say what are you doing in the Argentinian group.”
Nancy doesn’t remember much else about the chance meeting.
“I was in such a state of awe and disbelief that it all seemed like a movie or a dream,” she said. “I do know all that is said about him is true. He is a very gentle, humble and very patient. Never during all the people he blessed and spoke with did he ever show distress. People brought gifts, which he humbly accepted, and a little boy pulled the cap off his head and he took and gave it to him.”
Nancy, who has worked at Walmart for 20 years, visited a number of other places in the “Old Country” while she was there, but nothing could compare to meeting the pope.
“I have gone many times to Italy, have seen many places, have been to Rome numerous times, but having seen, touched and spoken with Pope Francis was and will always remain a most memorable time in my life.”
We’ve all heard the phrase that God works in mysterious ways. Nancy isn’t sure whether this was God’s way of telling her that the troubles in her life aren’t insurmountable, but she did take something away from meeting the pope.
“Has it changed my life? No,” she said. “But I do know I look at life a little differently, accept whatever life brings — some good, some not so good. I also believe if you have faith you will make it through.”